Positive Psychology in the Workplace

by Jul 31, 2017

Of all the soft skills you’ll likely accumulate in your lifetime, teamwork is one of the most important. It often incorporates several other transferable skills, including interpersonal communication, time management, delegation, and emotional intelligence skills.

One of the most important elements of establishing successful teamwork within the workplace, is making sure positive psychology (or more specifically, Psychological Safety) is reinforced on a daily basis. This is particularly important in workplaces that value collaboration and open communication between employees at all levels.

But first – what is Psychological Safety?

Professor Amy Edmondson from Harvard Business School was the first to christen the term, and describes it as ‘a shared belief that the team is safe for interpersonal risk taking’. What does this mean? Well, it basically means everyone within a team is comfortable voicing their opinions, or just generally putting themselves out there. They know that they won’t be shut down, that their opinions are valued, and they won’t be judged for putting an idea forward.

To find out more on the topic, check out Dr Jacinta M Jimenez’s article on ‘Why Psychological Safety at Work Matters’.

____________
Heats of reaction, calculated (gas phase, 298.15 K, machine-learned potential, ±3 kJ/mol)

reaction: type | reaction enthalpy (kJ/mol)
CC(=O)NC1CCOC1SC(N)=O + methane, C = ethane, CC + NC(=O)SC1OCCC1NC=O: exchange of groups with methane | 38.0
CC(=O)NC1CCOC1SC(N)=O + water, O = CC(=O)NC1CCOC1SC(=O)O + ammonia, N: hydrolysis of the C(=O)-N bond | 15.3

* * *

Proton affinities of C#Cc1cc2cccc(C=O)c2[nH]1, computed (gas phase, 298.15 K, machine-learned potential, ±0.02 eV):

ion formed: atom; proton affinity (eV)
- C#Cc1cc2cccc(C=[OH+])c2[nH]1: O; 8.732

* * *

# Proton affinities, calculated (gas phase, 298.15 K, ±0.02 eV)

## N#Cc1ccoc1

ion formed,atom,proton affinity (eV)
[NH+]#Cc1ccoc1,N,8.284

## N#Cc1cocc1CN

ion formed,atom,proton affinity (eV)
N#Cc1cocc1C[NH3+],N,9.342
[NH+]#Cc1cocc1CN,N,8.621

## N#Cc1cocc1CO

ion formed,atom,proton affinity (eV)
[NH+]#Cc1cocc1CO,N,8.531
N#Cc1cocc1C[OH2+],O,8.064

## N#Cc1cocc1N

ion formed,atom,proton affinity (eV)
N#Cc1cocc1[NH3+],N,8.548
[NH+]#Cc1cocc1N,N,8.371

## NC(=O)c1cocc1N

ion formed,atom,proton affinity (eV)
NC(=[OH+])c1cocc1N,O,9.545
NC(=O)c1cocc1[NH3+],N,9.503

## NCc1ccoc1

ion formed,atom,proton affinity (eV)
[NH3+]Cc1ccoc1,N,9.469

## NCc1cocc1C=O

ion formed,atom,proton affinity (eV)
[NH3+]Cc1cocc1C=O,N,9.886
____________
(end of the data)

4 tips on increasing positive psychology within the workplace

So! How can you help turn your workplace into a more psychologically positive zone? Here are our top four tips:

1. Be supportive

This may seem pretty obvious, but being openly supportive isn’t just about being nice to the people you work with – it also means providing encouragement in meetings when they raise a point, or making sure they know their ideas are valid when they raise them. This doesn’t mean you necessarily have to agree with them! They may put forward an idea that you really don’t think will work, in which case it’s a matter of genuinely thanking them for having input, and keeping the floor open for further ideas.

2. Don’t stand for negativity

When you enter the workforce, you may find that many workplaces are a lot like high schools: there’s gossip, cliques, and some form of social hierarchy. If this sounds like where you work, then you may be in a bit of a toxic work environment!

While well-thought-out, and kindly presented criticism is always essential for progress, if you hear people saying something negative about a fellow team member then you should say something (if you can). This doesn’t mean you should tell your colleagues off, but rather try to gently mention that if you think anyone on the team is struggling with their work they should mention it to their manager.

Or, try to turn the conversation into something more positive – mention how well the team member did in a meeting the other day, or what an amazing job they did on a recent project. You don’t have to go in there guns blazing, but subtly trying to stand up for your team members is a good way to encourage positive psychology in the workplace.

3. Appreciate those around you

There’s no better way to make someone feel comfortable and proud of their performance than by offering them a genuine compliment. Maybe a colleague had a great idea during a meeting, or you’ve noticed that they’re really on top of the project their working on – after the meeting (or just next time you see them) let them know that you’ve noticed and you’re impressed.

/*
Geometry and vibrations, calculated (gas phase, Å, at the energy minimum)

Oc1ccccc1F, C6H5FO

Harmonic vibrations (cm^-1): 194, 290, 295, 413, 441, 455, 558, 567, 581, 725, 760, 777, 862, 863, 946, 988, 1044, 1112, 1168, 1192, 1254, 1296, 1323, 1390, 1509, 1548, 1658, 1666, 3197, 3208, 3215, 3222, 3822
Zero-point energy: 60.8 kcal/mol
Entropy at 298.15 K (vibrations below 60 cm^-1 counted as 60): 329.4 J/(mol K)
Rotational constants (GHz): 3.367, 2.246, 1.347

13
Oc1ccccc1F C6H5FO
H 0.2494 -1.4683 2.0730
H -2.5333 -0.0281 -0.8681
C 0.0086 -0.8821 1.1989
F 2.2670 -0.1819 1.0527
C 1.0022 -0.1585 0.5758
C -0.5184 0.6580 -1.0714
C 0.7690 0.6152 -0.5539
H -2.0720 -1.3925 1.1452
H 2.5790 1.1607 -0.6654
H -0.7017 1.2564 -1.9515
C -1.5352 -0.0649 -0.4576
O 1.7644 1.3182 -1.1511
C -1.2790 -0.8322 0.6735

Sc1ccccc1Br, C6H5BrS

Harmonic vibrations (cm^-1): 118, 125, 186, 224, 280, 370, 435, 449, 510, 655, 708, 734, 758, 869, 931, 960, 995, 1047, 1057, 1139, 1155, 1180, 1285, 1302, 1462, 1495, 1606, 1628, 2715, 3183, 3197, 3207, 3218
Zero-point energy: 56.0 kcal/mol
Entropy at 298.15 K (vibrations below 60 cm^-1 counted as 60): 372.6 J/(mol K)
Rotational constants (GHz): 1.663, 0.989, 0.620

13
Sc1ccccc1Br C6H5BrS
H -1.4622 -1.0561 1.6392
C -0.4459 -0.9511 -0.2431
Br 0.9629 -0.7294 -2.7441
H 0.9324 2.4464 1.0549
C -0.7972 -0.4662 1.0231
C 0.4143 -0.1741 -1.0216
H 1.5702 1.6159 -1.1873
H -0.5967 1.0894 2.4718
C 0.9065 1.0420 -0.5580
S -1.1375 -2.4978 -0.7049
C 0.5464 1.5029 0.6989
H -0.5841 -2.5641 -1.9193
C -0.3091 0.7422 1.4901

-----

## Reaction enthalpies from bond strengths, computed (gas phase, 298.15 K, bond dissociation enthalpies in kcal/mol, from a machine-learned potential, ±0.5 kcal/mol)

COc1cocc1N + C -> CN + COc1ccoc1
Broken: N-C in COc1cocc1N 108.2, C-H in C 104.7
Formed: N-C in CN 84.2, C-H in COc1ccoc1 121.1
ΔH = 212.9 - 205.3 = 7.6 kcal/mol

-----

## Isomers, computed (isolated molecules, 298.15 K)

### C7H8OS2 (±0.2 kcal/mol)

| isomer | relative enthalpy (kcal/mol) |
| --- | --- |
| C[S@](=O)/C=C/c1cccs1 | 0.0 |
| C[S@](=O)/C=C\c1cccs1 | 4.4 |

### C16H18N2O2S (±0.3 kcal/mol)

| isomer | relative enthalpy (kcal/mol) |
| --- | --- |
| N#C[C@H]1CCC[C@@H]2OCSC[C@H](C(=O)c3ccccn3)[C@@H]12 | 0.0 |
| N#C[C@H]1CCC[C@H]2OCSC[C@@H](C(=O)c3ccccn3)[C@H]12 | 0.8 |
| N#C[C@H]1CCC[C@@H]2OCSC[C@H](C(=O)c3ccccn3)[C@H]12 | 2.2 |
| N#C[C@H]1CCC[C@H]2OCSC[C@@H](C(=O)c3ccccn3)[C@@H]12 | 5.7 |

### C15H14O2 (±0.7 kcal/mol)

| isomer | relative enthalpy (kcal/mol) |
| --- | --- |
| C[C@H](c1ccccc1)c1ccccc1C(=O)O | 0.0 |
| CC(=O)Oc1ccc(Cc2ccccc2)cc1 | 8.9 |
| OCc1cccc(/C=C\Oc2ccccc2)c1 | 39.7 |
| COc1ccc(/C=C/C=C/c2ccco2)cc1 | 56.8 |

### C9H13P (±0.2 kcal/mol)

| isomer | relative enthalpy (kcal/mol) |
| --- | --- |
| C=C(/C=C/C#CC)P(C)C | 0.0 |
| C=C(/C=C\C#CC)P(C)C | 2.0 |

### C13H20N4 (±0.7 kcal/mol)

| isomer | relative enthalpy (kcal/mol) |
| --- | --- |
| c1ccc(NC[C@H]2CCN[C@H]3NCN[C@@H]23)cc1 | 0.0 |
| CNc1ccnc(/N=C/[C@]2(C)CN[C@H](C)C2)c1 | 1.2 |
| C(=N/c1c[nH]nn1)/[C@H]1CC[C@@H]2CCCC[C@H]2C1 | 10.2 |
| Cc1ncccc1/N=N/[C@H]1C[C@H](C)CCCN1 | 21.5 |

### C7H12O2 (±0.19 kcal/mol)

| isomer | relative enthalpy (kcal/mol) |
| --- | --- |
| CC(C)CO/C=C/C=O | 0.0 |
| CC(C)CO/C=C\C=O | 3.5 |
*/

Sometimes it can be a little awkward offering someone a compliment, especially if you haven’t really spoken to the person before. But really, what better way to properly introduce yourself than by telling someone that you think they’re doing great? Really, as long as you’re genuine and professional then it’s hard for a compliment to go wrong.

4. Recognise communication strengths

People communicate differently. Some are very comfortable in speaking up during a meeting and offering their ideas, others are more comfortable sending off an email offering their opinion and struggle verbalising their ideas when put on the spot. Recognise the strengths and weaknesses of those around you, and try to cater to them.

For example, if you’re in a meeting and asking for contributions to help solve an issue with your latest project then you’re likely to get a few people offering their opinions straight away. You may notice, however, that there’s one or two people on your team who are usually a bit reluctant to speak up in group settings. If that’s the case, mention that you’re also open to email contributions within a certain time frame in case anyone comes up with ideas later on. That way, you’re opening the pathway for communication from all team members.

Plus, if any of the quieter members do come up with a good idea – make sure to follow step 3 and let them know! By building their confidence this way and fostering positive psychology within the workplace, you may find they eventually become comfortable enough to contribute in group situations as well.


Basically, as long as you make sure people know that their ideas are valued, their presence is appreciated, and make them feel welcome in the workplace, then you’re encouraging positive psychology. It doesn’t take that much effort to do, but it can really make a difference in how well a team can come together and achieve success – plus, you’re likely to make some friends in the process!

Featured image courtesy of Pexels.


By Mia Casey

By Mia Casey

Communications Officer

Mia is a Sydney-based communications professional and content creator for UTS Careers. She helped create the UTS Careers Blog and managed it for five years from its conception in 2016.
Her freelance work focuses on communications development, brand strategy, and helping companies create a cohesive identity narrative tailored for each of their platforms.
She enjoys piña coladas and getting caught in the rain.